Page 9 of Bound by Hatred (Born in Blood Mafia Chronicles 3)
Father’s lips curled in disgust. “Go to college? Are you really that stupid? You are going to be Matteo’s wife. You are going to warm his bed and bear his children. End of story. Now go to your room before I lose my patience.”
Lily sent me a pleading look. What had once been Aria’s job was now Lily’s: keeping me out of trouble. If it hadn’t been for her, I would have continued the fight. I didn’t care if Father beat me over and over again, it wouldn’t change my mind.
I turned on my heel and ran up to my room where I grabbed my phone and flung myself on my bed. I speed dialed Aria and after the second ring she answered. Hearing her voice, the tears I’d been holding back, slipped out. At least, our bastard of a father couldn’t see them.
“Aria,” I whispered. The tears were coming faster already.
“Gianna, what happened? What’s going on? Are you hurt?”
“Father’s giving me to Matteo.” The words sounded so ridiculous. Nobody in the outside world would even understand them. I wasn’t a piece of furniture that could be handed over to someone and yet that was my reality.
“What do you mean he’s giving you to Matteo?”
“Salvatore Vitiello spoke to Father and told him that Matteo wanted to marry me. And Father agreed!”
“Did Father say why? I don’t understand. I’m already in New York. He didn’t need to marry you off to the Familia too.”
“I don’t know why. Maybe Father wants to punish me for saying what I think. He knows how much I despise our men, and how much I hate Matteo. He wants to see me suffer.” That wasn’t exactly the truth. I didn’t really hate Matteo, at least not more than I hated every other Made Men. I hated what he stood for and what he did, hated that he had asked Father for my hand like my opinion didn’t matter.
“Oh, Gianna. I’m so sorry. Maybe I can tell Luca and he can change Matteo’s mind.”
“Aria, don’t be naïve. Luca knew all along. He’s Matteo’s brother and the future Capo. Something like that isn’t decided without him being involved.”
“When did they make the decision?”
After I was stupid enough to kiss him. “A few weeks ago, even before I came to visit.” I couldn’t tell her that it had happened at her wedding. Aria would only figure out a way to blame herself for my misery.
“I can’t believe him! I’m going to kill him. He knows how much I love you. He knows I wouldn’t have allowed it. I would have done anything to prevent the agreement.”
Aria sounded remarkably like me in that moment, and while my heart swelled with love for her because of her willingness to protect me, I couldn’t allow it. Maybe Aria didn’t see it, but Luca was a monster and I didn’t want her to get hurt, not for me, not when it was already too late. “Don’t get in trouble because of me. It’s too late anyway. New York and Chicago shook hands on it. It’s a made deal, and Matteo won’t let me out of his clutches.”
And I knew it to be true. Even if he decided he didn’t want me, he would never admit it. I’d always thought I could evade marriage, had always thought I could figure out a way to go to college, to find a life away from the mob world.
“I want to help you, but I don’t know how,” Aria said miserably.
“I love you, Aria. The only thing that stops me from cutting my wrists right now is the knowledge that my marriage to Matteo means I’ll live in New York with you.” I’d never considered suicide a valid option, had never felt miserable enough to do it. But sometimes it felt like the only choice I had left in my life, the only way to decide my own fate and to ruin Father’s plans was actually when to end it. But I’d never actually go through with it. I couldn’t hurt my siblings like that, and despite everything I clung to life too much.
“Gianna, you are the strongest person I know. Promise me you won’t do anything stupid. If you hurt yourself, I couldn’t live with myself.”
“You are much stronger than me, Aria. I have a big mouth and flashy bravado, but you are resilient. You married Luca, you live with a man like him. I don’t think I could have done it. I don’t think I can.” I’d seen glimpses of Matteo’s darkness in New York when he’d offered to kill Aria’s attacker to make me happy, and afterwards in his eyes when he’d been covered in blood like Luca. There hadn’t been regret or guilt in his gaze then. Sometimes I thought he was the more dangerous of the two because he was less in control. Sometimes I thought he hid how messed up he was with his outgoing personality.
“We’ll figure it out, Gianna,” Aria said.
I knew she couldn’t do anything.
That evening Matteo fucking Vitiello actually dared to call my phone. I ignored him. There was no way in hell that I’d talk to him. Not after what he’d done. If he thought this was over, if he thought he’d won, then he had another think coming.CHAPTER FOURMatteo
I was ready for this fucking day to be over. First Father’s funeral, and now hours of discussion with the Cavallaros and Scuderis about ways to keep the Russians at bay and to show them who was boss. It wasn’t like I needed time to grieve. Luca and I hadn’t harbored any feelings except for contempt and hatred for our father in a very long time but I wasn’t a fan of funerals and everything they entailed. Especially seeing my stepmother cry her fake tears had grated on my fucking nerves. Did she really think anyone believed she actually missed her sadistic husband? She’d probably spit on his carcass when nobody was looking. It’s what I wanted to do.

Copy the lines further on from the one with "[CH2]C1CC(=O)N(C=O)C1" on.

# Calculated bond dissociation enthalpies (isolated molecules, 298.15 K, ±0.02 eV)

## O=CN1CC(Cc2ccccc2)CC1=O

| bond | radicals formed | bond dissociation enthalpy (eV) |
| --- | --- | --- |
| C-C | O=CN1C[CH]CC1=O + [CH2]c1ccccc1 | 3.314 |
| C-H | O=CN1CC([CH]c2ccccc2)CC1=O + [H] | 3.871 |
| C-H | O=CN1[CH]C(Cc2ccccc2)CC1=O + [H] | 4.086 |
| C-H | O=CN1CC(Cc2ccccc2)[CH]C1=O + [H] | 4.098 |
| C-H | O=CN1C[C](Cc2ccccc2)CC1=O + [H] | 4.190 |
| C-H | O=[C]N1CC(Cc2ccccc2)CC1=O + [H] | 4.209 |
| C-N | [CH]=O + O=C1CC(Cc2ccccc2)C[N]1 | 4.395 |
| C-C | [CH2]C1CC(=O)N(C=O)C1 + [c]1ccccc1 | 4.492 |
| C-H | O=CN1CC(Cc2[c]cccc2)CC1=O + [H] | 4.863 |
| C-H | O=CN1CC(Cc2c[c]ccc2)CC1=O + [H] | 4.894 |
| C-H | O=CN1CC(Cc2cc[c]cc2)CC1=O + [H] | 4.904 |

## NC(=O)C1CC(C=O)OC1=O

| bond | radicals formed | bond dissociation enthalpy (eV) |
| --- | --- | --- |
| C-C | NC(=O)C1C[CH]OC1=O + [CH]=O | 3.438 |
| C-C | N[C]=O + O=CC1C[CH]C(=O)O1 | 3.613 |
| C-H | NC(=O)C1C[C](C=O)OC1=O + [H] | 3.666 |
| C-H | NC(=O)[C]1CC(C=O)OC1=O + [H] | 3.893 |
| C-H | NC(=O)C1CC([C]=O)OC1=O + [H] | 3.911 |
| C-H | NC(=O)C1[CH]C(C=O)OC1=O + [H] | 4.314 |
| C-N | [NH2] + O=[C]C1CC(C=O)OC1=O | 4.521 |
| N-H | [NH]C(=O)C1CC(C=O)OC1=O + [H] | 4.991 |

## O=P(O)(O)c1cccc(CO)c1

| bond | radicals formed | bond dissociation enthalpy (eV) |
| --- | --- | --- |
| C-O | [CH2]c1cccc(P(=O)(O)O)c1 + [OH] | 3.539 |
| C-H | O=P(O)(O)c1cccc([CH]O)c1 + [H] | 3.586 |
| C-C | O=P(O)(O)c1c[c]ccc1 + [CH2]O | 4.310 |
| C-P | O=[P](O)O + OCc1c[c]ccc1 | 4.454 |
| O-H | [O]Cc1cccc(P(=O)(O)O)c1 + [H] | 4.548 |
| C-H | O=P(O)(O)c1c[c]cc(CO)c1 + [H] | 4.894 |
| C-H | O=P(O)(O)c1[c]ccc(CO)c1 + [H] | 4.921 |
| C-H | O=P(O)(O)c1cc[c]c(CO)c1 + [H] | 4.924 |
| C-H | O=P(O)(O)c1[c]c(CO)ccc1 + [H] | 4.949 |
| O-H | [O]P(=O)(O)c1cccc(CO)c1 + [H] | 4.967 |
| O-P | O=[P](O)c1cccc(CO)c1 + [OH] | 5.203 |

## C=CC=C(OC)C(=O)c1ccco1

| bond | radicals formed | bond dissociation enthalpy (eV) |
| --- | --- | --- |
| C-O | C=CC=C([O])C(=O)c1ccco1 + [CH3] | 2.251 |
| C-C | C=CC=[C]OC + O=[C]c1ccco1 | 4.030 |
| C-H | C=[C]C=C(OC)C(=O)c1ccco1 + [H] | 4.137 |
| C-O | C=CC=[C]C(=O)c1ccco1 + C[O] | 4.199 |
| C-H | [CH2]OC(=CC=C)C(=O)c1ccco1 + [H] | 4.236 |
| C-H | C=C[C]=C(OC)C(=O)c1ccco1 + [H] | 4.474 |
| C-C | C=CC=C([C]=O)OC + [c]1ccco1 | 4.508 |
| C-H | [CH]=CC=C(OC)C(=O)c1ccco1 + [H] | 4.851 |
| C-C | [CH]=C + [CH]=C(OC)C(=O)c1ccco1 | 5.034 |
| C-H | C=CC=C(OC)C(=O)c1[c]cco1 + [H] | 5.179 |
| C-H | C=CC=C(OC)C(=O)c1cc[c]o1 + [H] | 5.188 |
| C-H | C=CC=C(OC)C(=O)c1c[c]co1 + [H] | 5.210 |

## CN(C)c1cc([N+](=O)[O-])ccn1

| bond | radicals formed | bond dissociation enthalpy (eV) |
| --- | --- | --- |
| C-N | CN(C)c1c[c]ccn1 + O=[N+][O-] | 3.114 |
| C-N | [CH3] + C[N]c1cc([N+](=O)[O-])ccn1 | 3.305 |
| C-H | [CH2]N(C)c1cc([N+](=O)[O-])ccn1 + [H] | 3.944 |
| C-N | C[N]C + O=[N+]([O-])c1c[c]ncc1 | 4.280 |
| C-H | CN(C)c1cc([N+](=O)[O-])c[c]n1 + [H] | 4.662 |
| C-H | CN(C)c1[c]c([N+](=O)[O-])ccn1 + [H] | 4.944 |
| C-H | CN(C)c1cc([N+](=O)[O-])[c]cn1 + [H] | 5.094 |

## NCCC=CC[N+](=O)[O-]

| bond | radicals formed | bond dissociation enthalpy (eV) |
| --- | --- | --- |
| C-N | [CH2]C=CCCN + O=[N+][O-] | 2.035 |
| C-C | [CH2]N + [CH2]C=CC[N+](=O)[O-] | 2.986 |
| C-H | NCCC=C[CH][N+](=O)[O-] + [H] | 3.642 |
| C-N | [NH2] + [CH2]CC=CC[N+](=O)[O-] | 3.763 |
| C-H | NC[CH]C=CC[N+](=O)[O-] + [H] | 3.764 |
| C-H | N[CH]CC=CC[N+](=O)[O-] + [H] | 4.003 |
| N-H | [NH]CCC=CC[N+](=O)[O-] + [H] | 4.383 |

| C-C | [CH2]C1CC(=O)N(C=O)C1 + [c]1ccccc1 | 4.492 |
| C-H | O=CN1CC(Cc2[c]cccc2)CC1=O + [H] | 4.863 |
| C-H | O=CN1CC(Cc2c[c]ccc2)CC1=O + [H] | 4.894 |
| C-H | O=CN1CC(Cc2cc[c]cc2)CC1=O + [H] | 4.904 |

## NC(=O)C1CC(C=O)OC1=O

| bond | radicals formed | bond dissociation enthalpy (eV) |
| --- | --- | --- |
| C-C | NC(=O)C1C[CH]OC1=O + [CH]=O | 3.438 |
| C-C | N[C]=O + O=CC1C[CH]C(=O)O1 | 3.613 |
| C-H | NC(=O)C1C[C](C=O)OC1=O + [H] | 3.666 |
| C-H | NC(=O)[C]1CC(C=O)OC1=O + [H] | 3.893 |
| C-H | NC(=O)C1CC([C]=O)OC1=O + [H] | 3.911 |
| C-H | NC(=O)C1[CH]C(C=O)OC1=O + [H] | 4.314 |
| C-N | [NH2] + O=[C]C1CC(C=O)OC1=O | 4.521 |
| N-H | [NH]C(=O)C1CC(C=O)OC1=O + [H] | 4.991 |

## O=P(O)(O)c1cccc(CO)c1

| bond | radicals formed | bond dissociation enthalpy (eV) |
| --- | --- | --- |
| C-O | [CH2]c1cccc(P(=O)(O)O)c1 + [OH] | 3.539 |
| C-H | O=P(O)(O)c1cccc([CH]O)c1 + [H] | 3.586 |
| C-C | O=P(O)(O)c1c[c]ccc1 + [CH2]O | 4.310 |
| C-P | O=[P](O)O + OCc1c[c]ccc1 | 4.454 |
| O-H | [O]Cc1cccc(P(=O)(O)O)c1 + [H] | 4.548 |
| C-H | O=P(O)(O)c1c[c]cc(CO)c1 + [H] | 4.894 |
| C-H | O=P(O)(O)c1[c]ccc(CO)c1 + [H] | 4.921 |
| C-H | O=P(O)(O)c1cc[c]c(CO)c1 + [H] | 4.924 |
| C-H | O=P(O)(O)c1[c]c(CO)ccc1 + [H] | 4.949 |
| O-H | [O]P(=O)(O)c1cccc(CO)c1 + [H] | 4.967 |
| O-P | O=[P](O)c1cccc(CO)c1 + [OH] | 5.203 |

## C=CC=C(OC)C(=O)c1ccco1

| bond | radicals formed | bond dissociation enthalpy (eV) |
| --- | --- | --- |
| C-O | C=CC=C([O])C(=O)c1ccco1 + [CH3] | 2.251 |
| C-C | C=CC=[C]OC + O=[C]c1ccco1 | 4.030 |
| C-H | C=[C]C=C(OC)C(=O)c1ccco1 + [H] | 4.137 |
| C-O | C=CC=[C]C(=O)c1ccco1 + C[O] | 4.199 |
| C-H | [CH2]OC(=CC=C)C(=O)c1ccco1 + [H] | 4.236 |
| C-H | C=C[C]=C(OC)C(=O)c1ccco1 + [H] | 4.474 |
| C-C | C=CC=C([C]=O)OC + [c]1ccco1 | 4.508 |
| C-H | [CH]=CC=C(OC)C(=O)c1ccco1 + [H] | 4.851 |
| C-C | [CH]=C + [CH]=C(OC)C(=O)c1ccco1 | 5.034 |
| C-H | C=CC=C(OC)C(=O)c1[c]cco1 + [H] | 5.179 |
| C-H | C=CC=C(OC)C(=O)c1cc[c]o1 + [H] | 5.188 |
| C-H | C=CC=C(OC)C(=O)c1c[c]co1 + [H] | 5.210 |

## CN(C)c1cc([N+](=O)[O-])ccn1

| bond | radicals formed | bond dissociation enthalpy (eV) |
| --- | --- | --- |
| C-N | CN(C)c1c[c]ccn1 + O=[N+][O-] | 3.114 |
| C-N | [CH3] + C[N]c1cc([N+](=O)[O-])ccn1 | 3.305 |
| C-H | [CH2]N(C)c1cc([N+](=O)[O-])ccn1 + [H] | 3.944 |
| C-N | C[N]C + O=[N+]([O-])c1c[c]ncc1 | 4.280 |
| C-H | CN(C)c1cc([N+](=O)[O-])c[c]n1 + [H] | 4.662 |
| C-H | CN(C)c1[c]c([N+](=O)[O-])ccn1 + [H] | 4.944 |
| C-H | CN(C)c1cc([N+](=O)[O-])[c]cn1 + [H] | 5.094 |

## NCCC=CC[N+](=O)[O-]

| bond | radicals formed | bond dissociation enthalpy (eV) |
| --- | --- | --- |
| C-N | [CH2]C=CCCN + O=[N+][O-] | 2.035 |
| C-C | [CH2]N + [CH2]C=CC[N+](=O)[O-] | 2.986 |
| C-H | NCCC=C[CH][N+](=O)[O-] + [H] | 3.642 |
| C-N | [NH2] + [CH2]CC=CC[N+](=O)[O-] | 3.763 |
| C-H | NC[CH]C=CC[N+](=O)[O-] + [H] | 3.764 |
| C-H | N[CH]CC=CC[N+](=O)[O-] + [H] | 4.003 |
| N-H | [NH]CCC=CC[N+](=O)[O-] + [H] | 4.383 |